A word about my experience




Posted 11/05/05, edited 02/27/06:


There is no easy way to introduce people to what is about to be revealed to them on my website. For those who have never heard of the Face on Mars or the D&M pyramid, I will try to make this short and sweet while at the same time provide you with some sort of background so you don’t feel like you’ve been thrown into the deep end of a very deep pool.


In case you didn’t know, there has been a controversy raging for almost 30 years about a certain Sphinx that occupies about 4.5 square kilometers of real estate in a region of Mars symbolically called Cydonia.


If you are a newcomer, I encourage you to read this brief chronology of the Martian anomaly research efforts. By far it isn’t the entire story, but it’s a fair and accurate account in a nutshell. Click here to read it.


Now that you have a little background…


To put it simply… Cydonia is a sophisticated puzzle of mirrors.


Here is a thumbnail image of the most current mosaic of Cydonia assembled by Gary of www.martianrevelation.com.

Click here for Gary’s full resolution 6MB mosaic.


I will explain later in my website exactly what the solution is and how I discovered it. Suffice it to say now that when the solution is applied to images obtained straight from NASA and ESA sources it reveals a phenomenon of symbolically and artistically rendered landscape… artscape. These works of meaningful art do not appear to be confined merely to Cydonia… Or Mars for that matter. There is undeniable evidence of similar hidden artscape on Venus and quite possibly Jupiter’s moon, Io.


The real kicker about all of this is, not only is Cydonia undeniably artificial, but as you are about to see it appears to be in tact. That is to say, not in ruin.


As I contemplate this reality, one word continues to surface in my mind… Overwhelming.


Please read on or consider yourself informed enough to continue on to see Cydonia's true nature revealed.




Posted late September 2005:


They said it would be easier to talk about the reality of artificiality at Cydonia than the gift that was given to me.


They said I would remember everything. Remember everything, I have.


I have not been alone for the past 2 months. They have been watching me closely.


One of the many pieces of information that was given to me was,  ‘I would make a discovery’.


They told me to talk about my experience and my discovery. I’m not exactly sure what I’m supposed to talk about, yet.


If I were to wager a guess at this very moment, I would bet that Cydonia was built after the last catastrophe. Allow me to take that one step further and say whoever built Cydonia is the same intelligence that prophesized the past two months of my life, moment for moment, thought for thought.


All I can say is, I’m here to talk about Cydonia and the experience that accompanied me on my way to unlocking its secrets.


Today is 9/25/05 and my experience still isn’t over. For example, every moment and thought that I experienced during the Eagles game had been narrated to me about 5 months ago by one of the best psychics in the world.


It wasn’t just the game. It was the round of golf prior and the events leading to and from the other. Just like it’s been every day for the past month.


I’m still organizing my thoughts about all this. I just know I need to get this started and posted to the web ASAP.  Hopefully, whatever it is I’m supposed to talk about will become clearer.


Thank you, Valerie. I love you. J




Posted 01/03/06:


I’ve been trying to type something here for a couple of days now. I really liked the post that follows this one, 11/05/05, but it just doesn’t seem adequate anymore. The things I’ve seen, said, and done since that post have dramatically changed my worldview. I don’t think this post will be adequate either, but there are a couple of things I want to communicate with the people who have given me more than 175,000 web hits before whatever is going to happen, happens.


A thought came to me while sitting on the sofa, appropriately watching Contact on HBO.


I’ve been showing my portfolio to people since before Christmas. What’s been most enjoyable for me is showing it to folks who don’t know a thing about Cydonia. The reaction has been…. Rewarding. J


Depending on how much time is available, certain questions always arise. The number one question seems to be, after I explain briefly what it is they’re looking at… “What does this mean?”. I think that question in and of itself is very encouraging. For those of us who knew Cydonia was artificial all along, the question implies acknowledgment of artificiality! That’s what I call a ‘giant leap’. J


That’s pretty much how I answer the question too. I’ll smile and say “I don’t know. What do you think it means? My head is still spinning!”


The Valerie plot of my story is very close to curtain. I’m anxious to share what I know was going on in ‘their’ camp, while certain things were appearing and happening in my camp. I can’t wait to put the pieces together. For instance, I knew at one point I was going to do ‘it’ and I was going to get an email response from ‘him’… almost immediately. It was like he just couldn’t resist anymore. He nearly “fell out of his chair when he saw ‘it’. He banged the palm of his hand on his forehead and exclaimed “of course, why didn’t I think of that?!”. I think we both know who and what all the pronouns are. Judging by my experience, I’ll bet that quote is exactly how it happened. There is so much more, I can hardly believe. But I do.


I hope GINA got the message. I knew something like this was going to happen. Ever since you left I kept asking myself “what’s taking her so long?” I never thought I’d be saying what took me so long! There’s really a lot more to be said, but you’ll have to be there to hear it. J


First time visitors please read on but keep in mind that the rabbit hole goes much, much deeper than what I knew to be true on November 05, 2005.

# Exercise
Copy the lines further on exactly.

# Given
<<<
# Electron affinities of radicals, computed (gas phase, 298.15 K, machine-learned potential, ±0.6 kcal/mol)

radical: anion | electron affinity (kcal/mol)
[CH2]C(=O)Oc1c[nH]c(-c2ccccc2)n1: [CH2-]C(=O)Oc1c[nH]c(-c2ccccc2)n1 | 47.9
CC(=O)OC1=C[N]C(c2ccccc2)=N1: CC(=O)Oc1c[n-]c(-c2ccccc2)n1 | 65.4
>>>

# Solution
# Electron affinities of radicals, computed (gas phase, 298.15 K, machine-learned potential, ±0.6 kcal/mol)

radical: anion | electron affinity (kcal/mol)
[CH2]C(=O)Oc1c[nH]c(-c2ccccc2)n1: [CH2-]C(=O)Oc1c[nH]c(-c2ccccc2)n1 | 47.9
CC(=O)OC1=C[N]C(c2ccccc2)=N1: CC(=O)Oc1c[n-]c(-c2ccccc2)n1 | 65.4